Bible Study for Oct. 7: Going Out


Acts 16:6-15

Victor Lyons, pastor

First Avenue Baptist Church, Rochelle 

A first-century Roman general, when asked which weapon was the most important on the battlefield, responded, “Courage!” The inner quality of courage is of greater importance than all the diverse weaponry. It is the essential ingredient that puts one on the battlefield and keeps him there. 

A courage that sprang from faith in God was the essential ingredient for David’s victory over the Philistine giant Goliath, a veteran soldier. 

Today, the battleground involves our public institutions like schools, hospitals, and prisons, our businesses, and even our homes. Those who have been the strongest advocates in the past of free speech and choice, now call for the silencing of the Christian. These intolerant and undemocratic cries from secular sections of the population would disallow Christians a place at the table. This most unseemly prejudice misinterprets and revises the concept of the separation of church and state.  

Separation of church and state simply means the independence of the church (in America, the churches and other religious groups) and the state from interference one with another. It does not mean that religious people are now second-class citizens to be discriminated from the public arena. While this opinion may dominate the media, it only represents a fraction of the public. The Christian’s voice is crucial in the public arena.  

Advocacy groups abound in America. Some sell products and we call it advertising, quite legitimate. Others are advocates of a political or moral issue, forming political pacts. 

So, advocacy is as American as mom’s apple pie. Why not be an advocate for Jesus?  

Are we not ambassadors of Christ, honored advocates? 

There is no lack of great strategies for sharing the plan of salvation, no lack of wonderful, creative materials. But it takes courage to go out. We must increase our Gospel Conversations.  

Will there be resistance? Research shows that 26 percent of Americans are resistant to the Gospel. The percentage rises to 47 percent for those 35 years old and under. Thirty-eight percent of Americans, however, are receptive to the Gospel, including 11 percent who are highly receptive. That’s more than one in ten. 

In Acts 16, Paul’s sensitivity to the guidance of the Holy Spirit is essential to his going out, including where he is to go and where he is to share his faith in Christ. 

Acts 16:6-8. Persevere in your efforts to reach others for Christ. 

Paul’s passion for Christ is obvious as he seeks opportunities to share the Gospel in Phrygia, Galatia, and Bithynia. However, he encounters closed doors as the Spirit prevents him from witnessing there.  

We do not know why Paul was constrained. The Spirit’s message is clear, “Not now. Not here.” Arriving in the coastal town of Troas, Paul retires for the night. 

Acts 16:9-10. Embrace the opportunities before you to represent Christ. 

Those awake at night have access to a God on duty 24/7. He evens speaks to us as we sleep as He did with Joseph (Matthew 1) or as he does here with Paul. 

In a night vision, a man standing pleads with Paul, “Cross over to Macedonia and help us!” Who was this Macedonian? Alexander the Great? Doctor Luke? An unknown Macedonian? With the doors to Asia closed, Paul does not hesitate. Paul was now on the Holy Spirit’s schedule.  

Acts 16:11-15. Share Christ with those you encounter. 

It appears that Luke has joined Paul’s team as the first “we” passage of Acts recounts the travel from Troas to Samothrace to Neapolis, finally arriving at Phillipi.  

On the Sabbath Paul goes outside the city gate, by the river, where there was a place of prayer (our Bible study groups/LifeGroups should be places of prayer). Arriving, Paul encounters only women. Among them is a notable businesswoman named Lydia who sold purple cloth from Thyatira. Although Gentile, she worships the true God.  

Lydia becomes the first European convert, baptized with her household. She then becomes hostess to Paul’s team (“she persuaded us”). Later after Paul and Silas’s imprisonment in the Philippian jail, including the time of praying and singing, the violent earthquake, the conversion of the chief jailer and his household, and subsequent release, Lydia continued as their hostess (16:40).  

Women, as well as men, play an important role in planting churches. 

Live it Out 

Pray that God would give your church a vision for reaching your community for Christ. 

Follow the direction of the Holy Spirit as you reach out. 

Expect souls to be saved as a result of your efforts. 

courage, culture, evangelism, missions, witness

[To do]
Starting at the line with "CC1c2c(csc2O)OC1NO: ΔH", write out the rest of the lines further on.

[Input]
# Bonds broken and formed, calculated (gas phase, 298.15 K, bond dissociation enthalpies in kJ/mol, from a machine-learned potential, ±2 kJ/mol)

N#Cc1cocn1 + C → Cc1cocn1 + C#N: ΔH 15.8 kJ/mol
  broken: C-C in N#Cc1cocn1 573.4, C-H in C 438.0
  formed: C-C in Cc1cocn1 467.3, C-H in C#N 528.3

CC1c2c(csc2O)OC1N(O)C(=O)O + C → CC(=O)O + CC1c2c(csc2O)OC1NO: ΔH 23.4 kJ/mol
  broken: C-N in CC1c2c(csc2O)OC1N(O)C(=O)O 330.4, C-H in C 438.0
  formed: C-C in CC(=O)O 392.3, N-H in CC1c2c(csc2O)OC1NO 352.7

[Result]
CC1c2c(csc2O)OC1N(O)C(=O)O + C → CC(=O)O + CC1c2c(csc2O)OC1NO: ΔH 23.4 kJ/mol
  broken: C-N in CC1c2c(csc2O)OC1N(O)C(=O)O 330.4, C-H in C 438.0
  formed: C-C in CC(=O)O 392.3, N-H in CC1c2c(csc2O)OC1NO 352.7